## Solid-state reactions, energies at 0 K (computed, from a machine-learned potential)

2 RbF + BaO ⟶ Rb2O + BaF2   1.35 ± 0.1 eV
3 CaCl2 + Sc2O3 ⟶ 3 CaO + 2 ScCl3   5.36 ± 0.2 eV
6 KBr + Lu2S3 ⟶ 3 K2S + 2 LuBr3   8.55 ± 0.4 eV

* * *

2 RbF + LaF3 ⟶ Rb2LaF5   -0.12 ± 0.06 eV
LiF + TaF5 ⟶ LiTaF6   -0.78 ± 0.06 eV
Rb2S + 3 CoS ⟶ Rb2Co3S4   -1.00 ± 0.2 eV
3 ThF4 + RbF ⟶ RbTh3F13   -1.30 ± 0.12 eV

* * *

## Mixtures of solids and their lowest-energy products at 0 K

RbF + Cs: no products of lower energy found
Y2Te3 + Bi: no products of lower energy found
ZrSe2 + Ag2Se: no products of lower energy found
Ag2Te + PtTe2: no products of lower energy found
BaBr2 + Os: no products of lower energy found
SnF4 + Xe: no products of lower energy found

* * *

## Isostructural Rb3MF6, M = Ce, Pr, Nd, Eu, Gd, Dy, Er, Tm and Lu, Fm-3m (No. 225) (±3 kJ/mol per atom)

Rb3CeF6: a 9.766 Å; volume per formula unit 232.9 Å³; formation energy from the elements −3287 kJ/mol. Rb3PrF6: a 9.731 Å; volume per formula unit 230.4 Å³; formation energy from the elements −3281 kJ/mol. Rb3NdF6: a 9.696 Å; volume per formula unit 227.9 Å³; formation energy from the elements −3292 kJ/mol. Rb3EuF6: a 9.620 Å; volume per formula unit 222.6 Å³; formation energy from the elements −3223 kJ/mol. Rb3GdF6: a 9.598 Å; volume per formula unit 221.1 Å³; formation energy from the elements −3320 kJ/mol. Rb3DyF6: a 9.541 Å; volume per formula unit 217.1 Å³; formation energy from the elements −3354 kJ/mol. Rb3ErF6: a 9.489 Å; volume per formula unit 213.6 Å³; formation energy from the elements −3375 kJ/mol. Rb3TmF6: a 9.464 Å; volume per formula unit 211.9 Å³; formation energy from the elements −3380 kJ/mol. Rb3LuF6: a 9.429 Å; volume per formula unit 209.6 Å³; formation energy from the elements −3379 kJ/mol.

* * *

## Solid-state reactions, energies at 0 K

2 RbF + MgTe = Rb2Te + MgF2   -34 ± 4 kcal/mol
3 CsI + ScBr3 = 3 CsBr + ScI3   13 ± 1.7 kcal/mol

* * *

## Relaxed crystal structures

RbF3
Space group P1 (No. 1), 4 atoms in the conventional cell
Cell: a = 4.192 Å, b = 4.476 Å, c = 4.614 Å, α = 114.25 °, β = 102.13 °, γ = 102.41 °
Rb ×1 at 0.0025 0.9737 0.9531; neighbours 11 F at 2.80–3.40 Å
F ×1 at 0.3686 0.4685 0.8044; neighbours 4 Rb at 2.82–3.40 Å
F ×1 at 0.6830 0.5153 0.2022; neighbours 4 Rb at 2.95–3.01 Å
F ×1 at 0.4459 0.0426 0.5403; neighbours 3 Rb at 2.80–2.98 Å
Volume 72.6 Å³ per formula unit, formation energy -473 kJ/mol

RbF
Space group Pm-3m (No. 221), 2 atoms in the conventional cell
Cell: a = 3.347 Å
Rb ×1 at 0.5000 0.5000 0.5000; neighbours 8 F at 2.90 Å
F ×1 at 0.0000 0.0000 0.0000; neighbours 8 Rb at 2.90 Å
Volume 37.5 Å³ per formula unit, formation energy -546 kJ/mol

Rb2ReF6
Space group P-3m1 (No. 164), 9 atoms in the conventional cell
Cell: a = 5.979 Å, c = 4.682 Å
Rb ×2 at 0.3333 0.6667 0.7962; neighbours 12 F at 2.88–3.04 Å
Re ×1 at 0.0000 0.0000 0.5000; neighbours 6 F at 1.95 Å
F ×6 at 0.8411 0.1589 0.7255; neighbours 1 Re at 1.95 Å, 4 Rb at 2.88–3.04 Å
Volume 144.9 Å³ per formula unit, formation energy -2335 kJ/mol

Rb2RhF6
Space group C2/m (No. 12), 18 atoms in the conventional cell
Cell: a = 10.257 Å, b = 5.806 Å, c = 4.717 Å, β = 90.05 °
Rb ×4 at 0.8307 0.5000 0.7092; neighbours 12 F at 2.90–3.04 Å
Rh ×2 at 0.5000 0.5000 0.0000; neighbours 6 F at 1.89–1.93 Å
F ×4 at 0.8406 0.0000 0.7814; neighbours 1 Rh at 1.93 Å, 4 Rb at 2.90–2.98 Å
F ×8 at 0.5751 0.2652 0.7750; neighbours 1 Rh at 1.89 Å, 4 Rb at 2.92–3.04 Å

Which lines further up have "Solid-state" in them? List them unchanged.

## Solid-state reactions, energies at 0 K (computed, from a machine-learned potential)
## Solid-state reactions, energies at 0 K